[Given]
<<<
## Bond lengths by coordination number (calculated, from a machine-learned potential)

bond  neighbours  average length, median (Å)  average length, middle 80% (Å)  crystals  example
U–F   6           2.07                        1.99–2.31                       11        UF6
U–F   7           2.18                        2.14–2.23                       5         CsU2F9
U–F   8           2.28                        2.14–2.31                       14        UF5
U–F   9           2.33                        2.28–2.38                       23        Na3FeU6F30

| bond | neighbours | average length, median (Å) | average length, middle 80% (Å) | crystals | example |
| --- | --- | --- | --- | --- | --- |
| U(V)–F | 6 | 2.07 | 2.06–2.12 | 4 | AgUF6 |
>>>

[Exercise]
One line further up contains "1.99–2.31". Quote it in full.

[Solution]
U–F   6           2.07                        1.99–2.31                       11        UF6